Weight Train, loose weight - - but not use protein Powder?



  • etoiles_argentees
    etoiles_argentees Posts: 2,827 Member
    Ok, so I've been using MFP for about 6 months now, and have been creeping - - I mean checking out - - people's food diaries for ideas of tweaks that I can make in my own nutrition plan. I've set my goals to be 40/30/30 based on discussions with an athletic nutritionalist, but it always seems that I'm sort on the protein category.

    When I look at those food diaries, it seems that most people who are serious about weight training and loosing weight use multiple meals with Protein powders to supplement their protein intake. My problem is that the protein powders make me want to seriously YAK! It's not the taste - - it's the texture, and the idea of eating "not real" food just doesn't sit right with me (since this is my new lifestyle).

    Anyone else have suggestions about how to up your protein intake without powders and not killing your calorie intake at the same time? I love eggs and greek yogurt, but there have to be other ways to get more with less calories . . .

    Looking at others food diaries is fine, just remember we all have different goals. If you're an elite athlete in say, cycling or running, your needs will not be the same as men, or bodybuilders, or powerlifters and so on. How do you feel on the amount you are eating now? Keep in mind the actual research is done in kilograms, not lbm.
  • nehushtan
    nehushtan Posts: 566 Member
    .... mixing it up with some almond with and lite cool whip ....

    meant to say almond MILK, not almond with
  • Tilran
    Tilran Posts: 626 Member
    The average American gets more that enough protein. You don't need to worry about it :)

    To maintain a sedentary lifestyle, yes. That's true.

    And for people who work out regularly, including most athletes. Of course, the companies who sell supplements don't want you to know that.

    Of course, if you have a wasting disease or are training for Mr. Universe, that might be another story. But even those are considered on a case by case basis.

+++
# Crystal structures (calculated, ±0.05 eV per atom)

### Ba3ZnIr2O9
Space group P6_3/mmc (No. 194), 30 atoms in the conventional cell
Cell: a = 5.749 Å, c = 14.244 Å
Ba ×4 at 0.6667 0.3333 0.4143; neighbours 12 O at 2.88–2.95 Å
Ba ×2 at 0.0000 0.0000 0.7500; neighbours 12 O at 2.88–2.92 Å
Zn ×2 at 0.0000 0.0000 0.5000; neighbours 6 O at 2.08 Å
Ir ×4 at 0.6667 0.3333 0.8430; neighbours 6 O at 1.92–2.02 Å, 1 Ir at 2.65 Å
O ×6 at 0.4869 0.9737 0.2500; neighbours 2 Ir at 2.02 Å, 4 Ba at 2.88–2.95 Å
O ×12 at 0.8286 0.1714 0.5834; neighbours 1 Ir at 1.92 Å, 1 Zn at 2.08 Å, 4 Ba at 2.88–2.92 Å
Volume 203.9 Å³ per formula unit, formation energy -29.22 eV per formula unit
Same arrangement of atoms: NaBa3Ru2O9, LiBa3Os2O9, Ba3FeRu2O9, Ba3ErMn2O9

### HfTa2N3
Space group P-62m (No. 189), 6 atoms in the conventional cell
Cell: a = 5.238 Å, c = 2.932 Å
Hf ×1 at 0.0000 0.0000 0.5000; neighbours 3 N at 2.11 Å
Ta ×2 at 0.6667 0.3333 0.0000; neighbours 6 N at 2.17 Å
N ×3 at 0.5973 0.5973 0.5000; neighbours 1 Hf at 2.11 Å, 4 Ta at 2.17 Å
Volume 69.7 Å³ per formula unit, formation energy -7.93 eV per formula unit
Same arrangement of atoms: ZrTa2N3

### La3Nd11Si9O39
Space group P6_3 (No. 173), 124 atoms in the conventional cell
Cell: a = 9.537 Å, c = 21.135 Å
La ×2 at 0.3333 0.6667 0.3435; neighbours 9 O at 2.34–2.97 Å
La ×2 at 0.6667 0.3333 0.6694; neighbours 9 O at 2.44–2.74 Å
La ×2 at 0.3333 0.6667 0.9994; neighbours 9 O at 2.45–2.74 Å
Nd ×6 at 0.2335 0.9887 0.4184; neighbours 7 O at 2.28–2.54 Å
Nd ×6 at 0.7694 0.0104 0.5820; neighbours 8 O at 2.26–3.07 Å
Nd ×2 at 0.3333 0.6667 0.6561; neighbours 9 O at 2.40–2.72 Å
Nd ×2 at 0.6667 0.3333 0.3298; neighbours 9 O at 2.39–2.72 Å
Nd ×6 at 0.2313 0.9896 0.7498; neighbours 8 O at 2.26–3.28 Å
Si ×6 at 0.3719 0.9724 0.2501; neighbours 4 O at 1.62–1.63 Å
Si ×6 at 0.3696 0.9720 0.5837; neighbours 4 O at 1.61–1.64 Å
Si ×6 at 0.6349 0.0323 0.4144; neighbours 4 O at 1.59–1.64 Å
O ×6 at 0.1605 0.7006 0.4123; neighbours 1 Si at 1.59 Å, 1 La at 2.34 Å, 1 Nd at 2.48 Å
O ×6 at 0.8307 0.3140 0.5848; neighbours 1 Si at 1.64 Å, 2 La at 2.44 Å, 1 Nd at 2.65 Å
O ×6 at 0.8936 0.6473 0.3527; neighbours 1 Si at 1.64 Å, 3 Nd at 2.39–2.72 Å
O ×6 at 0.0967 0.3515 0.6470; neighbours 1 Si at 1.64 Å, 3 Nd at 2.37–2.72 Å
O ×6 at 0.6759 0.5095 0.2473; neighbours 1 Si at 1.62 Å, 3 Nd at 2.39–2.74 Å
O ×6 at 0.8986 0.6482 0.4769; neighbours 1 Si at 1.63 Å, 2 Nd at 2.43–2.49 Å, 1 La at 2.74 Å
O ×6 at 0.0674 0.3072 0.5269; neighbours 1 Si at 1.63 Å, 3 Nd at 2.36–3.07 Å
O ×6 at 0.2481 0.9177 0.3098; neighbours 1 Si at 1.62 Å, 3 Nd at 2.42–3.28 Å, 1 La at 2.97 Å
O ×6 at 0.7460 0.0971 0.6883; neighbours 1 Si at 1.63 Å, 2 Nd at 2.44–2.54 Å, 1 La at 2.74 Å
O ×2 at 0.0000 0.0000 0.2489; neighbours 3 Nd at 2.26 Å
O ×6 at 0.1235 0.5965 0.2546; neighbours 1 Si at 1.63 Å, 1 Nd at 2.45 Å, 2 La at 2.52–2.58 Å
O ×6 at 0.4084 0.5197 0.5848; neighbours 1 Si at 1.61 Å, 2 Nd at 2.40 Å
O ×6 at 0.5945 0.4732 0.4136; neighbours 1 Si at 1.63 Å, 2 Nd at 2.43–2.51 Å, 1 La at 2.54 Å
O ×2 at 0.0000 0.0000 0.4179; neighbours 3 Nd at 2.28 Å
O ×2 at 0.0000 0.0000 0.5938; neighbours 3 Nd at 2.26 Å
Volume 832.3 Å³ per formula unit, formation energy -226.26 eV per formula unit

### CaDy3
Space group I4/mmm (No. 139), 8 atoms in the conventional cell
Cell: a = 5.084 Å, c = 10.137 Å
Ca ×2 at 0.0000 0.0000 0.0000; neighbours 12 Dy at 3.59 Å
Dy ×4 at 0.0000 0.5000 0.2500; neighbours 8 Dy at 3.59 Å, 4 Ca at 3.59 Å
+++
Back to the article.

    Depends on the athlete, yes runners dont take in as much protein because it is slower to digest...but anyone looking to build muscle and bulk is going to want 1g of protein per pound of LBM. Those who are looking to tone and cut BF% are also going to want high protein to sustain muscle while lifting and cutting. Since body builders do both bulking and cutting, you will see them preach protein most often, but even the normal person looking to cut while retain muscle will be in a high protein cycle until they achieve maintaince weight.